My Mother was Brigid.
Today is the first time a public holiday to celebrate a woman takes place in Ireland. St Brigid's Day honours the name of the renowned and powerful 5th century Christian female leader known as BrĂd (Brigid/Bridget) as well as the ancient goddess of Celtic mythology. The former was associated with fertility, peace, intellect and farming and the latter with healing, fire and of poetry.
Women in ancient Celtic Ireland had strong influential and leadership rolea that we are only now recognising.
Check out my blog article on this hidden history of Ireland from 2010:
In an era when we have pioneering women all over the world taking up positions of leadership in so many sectors as well as courageous females successfully campaigning against sexual abuse, cultural/religious discrimination and misogyny in the USA, UK, South Africa, India and Mexico and as the patriarchal establishments in Afghanistan, Myanmar, Saudi Arabia, Sudan, Turkey, Iran, Belarus and Russia use violence and 'tradition' to undo the gains of feminism, we need to have more days like today to recognise, rediscover and expose the often suppressed role of half of the world's population.
It is time to end male-only control of civil and religious governance. Such a state of affairs has only led to never-ending wars, and has through the climate/biodiversity crises brought the world to the edge of global catastrophe.
Like so many of her generation, my dearly departed and much loved mother was given the name of the popular Irish saint at her birth.
The page is interrupted here by a table of results:
~~~
## Relaxed crystal structures (calculated, from a machine-learned potential, ±3 kJ/mol per atom)

### K3Bi5P6O24
Space group C2/c (No. 15), 152 atoms in the conventional cell
Cell: a = 17.536 Å, b = 6.926 Å, c = 18.629 Å, β = 113.55 °
K ×4 at 0.5000 0.1968 0.7500
K ×8 at 0.0762 0.5977 0.5718
Bi ×8 at 0.3639 0.5983 0.0283
Bi ×8 at 0.2255 0.3967 0.7970
Bi ×4 at 0.5000 0.3470 0.2500
P ×8 at 0.5707 0.4166 0.1167
P ×8 at 0.2177 0.9036 0.8509
P ×8 at 0.3719 0.9179 0.5923
O ×8 at 0.6157 0.7599 0.9570
O ×8 at 0.5011 0.4487 0.6169
O ×8 at 0.5787 0.8822 0.8168
O ×8 at 0.4082 0.1099 0.5787
O ×8 at 0.2186 0.4338 0.9145
O ×8 at 0.9470 0.8078 0.4595
O ×8 at 0.4120 0.2729 0.3152
O ×8 at 0.7353 0.1551 0.0641
O ×8 at 0.6292 0.5415 0.3418
O ×8 at 0.7607 0.4255 0.3283
O ×8 at 0.1464 0.9501 0.6294
O ×8 at 0.2878 0.2426 0.7084
Volume 518.5 Å³ per formula unit, formation energy -8080 kJ/mol

### Sr2RuO6
Space group P2_1 (No. 4), 18 atoms in the conventional cell
Cell: a = 6.968 Å, b = 4.127 Å, c = 9.329 Å, β = 105.84 °
Sr ×2 at 0.7498 0.7618 0.0764
Sr ×2 at 0.2511 0.7383 0.5769
Ru ×2 at 0.7511 0.5002 0.7502
O ×2 at 0.0148 0.5215 0.7058
O ×2 at 0.8549 0.2708 0.9109
O ×2 at 0.0719 0.2254 0.6348
O ×2 at 0.3554 0.2269 0.4108
O ×2 at 0.5717 0.2763 0.1356
O ×2 at 0.5134 0.9789 0.2049
Volume 129.1 Å³ per formula unit, formation energy -1413 kJ/mol

### BiIrSe
Space group P2_13 (No. 198), 12 atoms in the conventional cell
Cell: a = 6.276 Å
Bi ×4 at 0.6303 0.1303 0.3697
Ir ×4 at 0.9859 0.4859 0.0141
Se ×4 at 0.3789 0.8789 0.6211
Volume 61.8 Å³ per formula unit, formation energy -88 kJ/mol

ErI3O10
Space group P2_1/c (No. 14), 56 atoms in the conventional cell
Cell: a = 7.365 Å, b = 10.642 Å, c = 13.112 Å, β = 121.57 °
Er ×4; neighbours 8 O at 2.20–3.15 Å
I ×4; neighbours 3 O at 1.83–2.40 Å, 1 I at 3.31 Å
I ×4; neighbours 3 O at 1.85–2.45 Å, 1 I at 3.31 Å
I ×4; neighbours 3 O at 1.94–2.30 Å
O ×4; neighbours 1 O at 1.46 Å, 1 Er at 2.27 Å, 1 I at 2.40 Å
O ×4; neighbours 2 I at 1.94–2.30 Å, 1 Er at 2.42 Å
O ×4; neighbours 1 O at 1.43 Å, 1 Er at 2.38 Å, 1 I at 2.45 Å
O ×4; neighbours 1 I at 1.87 Å, 1 Er at 2.32 Å
O ×4; neighbours 1 I at 1.87 Å, 1 Er at 2.29 Å
O ×4; neighbours 1 I at 1.85 Å, 1 Er at 2.20 Å
O ×4; neighbours 1 O at 1.28 Å
O ×4; neighbours 1 I at 1.83 Å, 1 Er at 2.26 Å
O ×4; neighbours 1 O at 1.46 Å, 1 I at 1.98 Å, 1 Er at 3.15 Å
O ×4; neighbours 2 O at 1.28–1.43 Å
Volume 218.9 Å³ per formula unit, formation energy -804 kJ/mol

CaTiSi2O6
Space group C2/c (No. 15), 40 atoms in the conventional cell
Cell: a = 9.999 Å, b = 8.964 Å, c = 5.171 Å, β = 102.89 °
Ca ×4; neighbours 8 O at 2.33–2.66 Å
Ti ×4; neighbours 6 O at 2.12–2.22 Å
Si ×8; neighbours 4 O at 1.58–1.68 Å
O ×8; neighbours 2 Si at 1.67 Å, 2 Ca at 2.63–2.66 Å
O ×8; neighbours 1 Si at 1.58 Å, 1 Ti at 2.12 Å, 1 Ca at 2.33 Å
O ×8; neighbours 1 Si at 1.60 Å, 2 Ti at 2.16–2.22 Å, 1 Ca at 2.36 Å
Volume 113.0 Å³ per formula unit, formation energy -3035 kJ/mol

La8ScTi6NbO28
Space group Pc (No. 7), 88 atoms in the conventional cell
Cell: a = 5.542 Å, b = 7.799 Å, c = 26.133 Å, β = 90.67 °
La ×2; neighbours 10 O at 2.37–3.37 Å
La ×2; neighbours 9 O at 2.46–3.16 Å
La ×2; neighbours 12 O at 2.42–3.15 Å
La ×2; neighbours 12 O at 2.43–3.15 Å
La ×2; neighbours 12 O at 2.39–3.34 Å
La ×2; neighbours 12 O at 2.39–3.36 Å
La ×2; neighbours 7 O at 2.40–2.53 Å
La ×2; neighbours 7 O at 2.36–2.61 Å
Sc ×2; neighbours 6 O at 2.00–2.21 Å
Ti ×2; neighbours 6 O at 1.79–2.26 Å
Ti ×2; neighbours 6 O at 1.82–2.22 Å
~~~
Both the Christian female leader and pagan goddess would have been proud that Bridget Agnew, popularly known as 'Bridie', took on many of their legendary traits. She was a farmer in her youth growing up with dairy cows, sheep, vegetables, fruits and flowers on the small family farm in Monaghan and later in Louth. As a young woman she managed the family's grocery shop in Dublin's city centre.
Like the Brigits of ancient times, Mom suffered but overcame male violence and the threat of societal stigma to ensure that her family got on in life. She followed in the footsteps of other great women that also experienced severe hardship to support family and country. Her mother (my grandmother) Mary Ward was the only sister to seven brothers who had to look after all their needs and keep the small family farm solvent when most of them were 'on the run' as IRA volunteers during the Irish War of Independence and the subsequent Civil War. Mom's own grandmother (my great-grandmother) Elizia Eccles spent years as a prisoner of the British Crown in the infamous female jail in Armagh as a result of her involvement in the 'Land Wars'. As a young mother Eliza refused to accept eviction and destruction of her family home by the local absentee Anglo-Irish landlord and being forced to live on the side of the road. She joined others in standing up against state brutality and unjust laws.
They and so many others like them were typical of ordinary poor women in the 19th and 20th century Ireland but their names and stories hardly ever appear in any history book.
In spite of the fact that, though their status in state and religion was as the property of their husbands and fathers, they were the ones that were the birth givers, nurturers, educators, peace-makers, home-makers, clothes-makers and food producers without whom human society would never have existed. They suffered more discrimination and violence than the men of their class in Ireland but it only now being finally recognised that they too stood with their menfolk on the frontlines as fighters, logistic personnel, community organisers and civil rights campaigners against the forces of oppression during the British period and after Independence.
Today is a day my mom would be proud of.